(a)   It is prohibited to park or store any unlicensed or inoperable motorized vehicle or vehicle parts other than in a garage or enclosed building.
[simulation data, not part of this text]
~~~
Geometry and vibrations, calculated (isolated molecules, Å, at the energy minimum):

**C[C@@H]1[C@@H](Cl)[C@@H](Cl)SC[C@@]1(O)NC(=O)c1ccncn1, C11H13Cl2N3O2S**

Harmonic vibrations (cm^-1): 26, 39, 42, 80, 96, 102, 153, 158, 163, 180, 198, 243, 251, 284, 296, 303, 346, 366, 369, 374, 392, 414, 447, 470, 484, 562, 593, 605, 627, 673, 708, 718, 728, 746, 776, 811, 817, 838, 882, 888, 918, 918, 987, 1010, 1012, 1026, 1063, 1072, 1081, 1090, 1118, 1146, 1162, 1175, 1192, 1213, 1221, 1254, 1265, 1270, 1288, 1308, 1321, 1324, 1360, 1383, 1402, 1418, 1421, 1467, 1497, 1507, 1510, 1550, 1604, 1633, 1739, 3056, 3076, 3078, 3090, 3122, 3132, 3146, 3154, 3186, 3198, 3232, 3579, 3741
Zero-point energy: 633.8 kJ/mol
Entropy at 298.15 K (vibrations below 60 cm^-1 counted as 60): 571.1 J/(mol K)
Rotational constants (GHz): 0.593, 0.149, 0.146

32
C[C@@H]1[C@@H](Cl)[C@@H](Cl)SC[C@@]1(O)NC(=O)c1ccncn1 C11H13Cl2N3O2S
C 1.03 -1.76 -1.27
C 0.28 -0.50 -1.69
C 0.53 -0.19 -3.17
Cl 0.10 -1.58 -4.21
C -0.19 1.04 -3.71
Cl -1.97 0.86 -3.62
S 0.36 2.52 -2.85
C -0.06 1.98 -1.19
C 0.69 0.70 -0.81
O 2.08 0.91 -0.86
N 0.45 0.41 0.59
C -0.75 0.11 1.12
O -1.81 0.10 0.51
C -0.70 -0.23 2.59
C -1.87 -0.54 3.26
C -1.74 -0.85 4.60
N -0.56 -0.85 5.23
C 0.50 -0.54 4.48
N 0.49 -0.22 3.19
H 0.70 -2.62 -1.84
H 2.10 -1.63 -1.42
H 0.86 -1.96 -0.21
H -0.80 -0.65 -1.56
H 1.59 -0.03 -3.34
H 0.05 1.18 -4.76
H 0.24 2.78 -0.51
H -1.14 1.82 -1.11
H 2.25 1.53 -1.59
H 1.25 0.36 1.20
H -2.81 -0.53 2.74
H -2.60 -1.10 5.20
H 1.46 -0.54 4.98

**C[C@@H]1[C@@H](Cl)[C@@H](Cl)SC[C@]1(O)NC(=O)c1ccncn1, C11H13Cl2N3O2S**

Harmonic vibrations (cm^-1): 27, 38, 43, 83, 97, 99, 156, 164, 183, 198, 217, 239, 248, 276, 302, 316, 335, 366, 370, 384, 410, 465, 467, 512, 524, 556, 581, 593, 622, 672, 704, 723, 726, 761, 793, 810, 818, 836, 881, 888, 915, 924, 987, 1003, 1011, 1026, 1051, 1082, 1089, 1113, 1127, 1146, 1170, 1178, 1192, 1216, 1222, 1234, 1254, 1268, 1291, 1305, 1316, 1325, 1361, 1392, 1416, 1421, 1441, 1466, 1499, 1504, 1515, 1564, 1603, 1636, 1724, 3044, 3068, 3074, 3082, 3123, 3130, 3137, 3161, 3187, 3198, 3231, 3588, 3699
Zero-point energy: 635.2 kJ/mol
Entropy at 298.15 K (vibrations below 60 cm^-1 counted as 60): 566.1 J/(mol K)
Rotational constants (GHz): 0.547, 0.163, 0.152

32
C[C@@H]1[C@@H](Cl)[C@@H](Cl)SC[C@]1(O)NC(=O)c1ccncn1 C11H13Cl2N3O2S
C -1.98 0.37 -1.91
C -1.11 1.48 -1.31
C 0.17 1.69 -2.12
Cl -0.22 1.99 -3.85
C 1.08 2.81 -1.63
Cl 0.26 4.40 -1.71
S 1.68 2.44 0.02
C 0.07 2.27 0.80
C -0.82 1.20 0.17
O -2.06 1.21 0.82
N -0.19 -0.11 0.31
C -0.08 -0.72 1.50
O -0.48 -0.25 2.56
C 0.59 -2.06 1.44
C 0.80 -2.79 2.61
C 1.43 -4.02 2.46
N 1.81 -4.49 1.28
C 1.56 -3.71 0.23
N 0.97 -2.51 0.24
H -2.79 0.14 -1.22
H -2.40 0.70 -2.86
H -1.41 -0.53 -2.10
H -1.67 2.41 -1.32
H 0.78 0.78 -2.13
H 1.95 2.89 -2.27
H 0.26 2.02 1.85
H -0.45 3.23 0.76
H -1.89 0.92 1.73
H 0.15 -0.63 -0.48
H 0.47 -2.40 3.56
H 1.63 -4.65 3.32
H 1.87 -4.08 -0.74

**C[C@@H]1[C@H](Cl)[C@@H](Cl)SC[C@@]1(O)NC(=O)c1ccncn1, C11H13Cl2N3O2S**
~~~
   (b)   The parking or storing of any vehicle manufactured for the purpose of transport, or other use, that is not licensed or operable shall be declared a nuisance and is prohibited.
   (c)   This does not apply to individuals licensed as a dealer under state licensing laws, if properly zoned for such business.
   (d)   Should any motor vehicle be parked or stored in violation of this section, a designated representative of the City will place a notice on the vehicle stating that valid license tags or repairs be obtained within 72 hours. Failure to comply with this ordinance will result in charges being brought against the occupant of the property and the owner of the vehicle. If this violation is not corrected within the 72 hour period, a representative of the City will have removed the vehicle and or parts at the owners expense. The owner of a vehicle ordered into storage may reclaim it upon payment of any expenses or charges incurred in its removal, in an amount not to exceed ninety dollars ($90.00), and storage in an amount not to exceed fifteen dollars ($15.00), per twenty four hour period; except that the charge for towing shall not exceed one hundred and fifty dollars ($150.00), and the storage charge shall not exceed twenty dollars ($20.00) per twenty four hour period, if the vehicle has a manufacturer’s gross vehicle rating in excess of 10,000 pounds and is a truck, bus, or a combination of a commercial tractor and trailer or semi-trailer. Presentation of proof of ownership, which may be evidenced by a certificate of title to the motor vehicle or vehicle also shall be required for reclamation of the vehicle. If a motor vehicle that is ordered into storage pursuant to this section remains unclaimed by the owner for thirty days, the procedures established by Ohio R.C. 4513.61 and 4513.62 shall apply.
   (e)   Whoever violates this ordinance shall be guilty of a fourth degree misdemeanor for the first offense, subjecting the violator to fines not to exceed two hundred fifty dollars ($250.00), and a jail sentence not to exceed 30 days, per vehicle. Subsequent violations of this ordinance shall be deemed a third degree misdemeanor, subjecting the violator to fines not to exceed five hundred dollars ($500.00), and a jail term not to exceed 60 days per vehicle. All further violations shall subject the violator to a fine not to exceed one thousand dollars ($1,000), and a jail sentence not to exceed 180 days per vehicle. The Court may further order vehicles and parts removed at the vehicle or property owners expense.
(Ord. 41-01. Passed 9-4-01.)